
Don’t vote, revolt! Fight back to smash capitalism

23 October 2020 135 hits

With one of the most divisive elections in U.S. history fast approaching, workers need to be clear on one point above all: Regardless of who gets elected, our class loses. Both Donald Trump and Joe Biden have built their careers on racist attacks on the working class. We know they have tactical and strategic differences; they front for different wings of the blood-sucking capitalist bosses. But no matter which candidate wriggles out on top of the rulers’ manure pile on November 3, workers will face a life-and-death struggle ahead. Rising fascism and racist terror by kkkops and other vigilantes will continue to be the order of the day. Imperialist slaughter will still be around the corner. Democrat or Republican, there are no good bosses. Voting for a “lesser” evil can’t bring us the future we need. Just as capitalism and racism were grown together, in the atrocities of the slave trade in Africa, only with communist revolution will they die together!  
Vile, racist Trump: Fascist #45
Trump is vile and despicable, a racist, sexist monster. The roll call of U.S. presidents is a rogue’s gallery, from slave-trading rapists (aka the Founding Fathers) to “progressive” racists (Lincoln, Teddy Roosevelt, Woodrow Wilson) to mass-murdering war criminals (FDR, JFK, LBJ, the Bushes, and Obama, to name a few). Even so, Trump stands out as the ugly face of U.S. capitalist decline and decay. Without a doubt, millions of our working-class sisters and brothers are terrified of another four years of Fascist #45 and are flocking to vote him out. But they’re also cynical about electoral politics, as Thomas Edsall noted in the New York Times: “Neither party has been able to command enduring trust from American voters since 1980. In that sense, both parties are fundamentally minority parties” (10/21).
-- a data listing --
Relaxed crystal structures (calculated, from a machine-learned potential, ±0.05 eV per atom)

Mg5Si9
Space group P1 (No. 1), 28 atoms in the conventional cell
Cell: a = 5.873 Å, b = 7.176 Å, c = 13.136 Å, α = 80.81 °, β = 86.52 °, γ = 69.26 °
Mg ×1 at 0.7300 0.7654 0.6621
Mg ×1 at 0.9859 0.2691 0.4342
Mg ×1 at 0.5005 0.5462 0.5484
Mg ×1 at 0.4732 0.2940 0.3826
Mg ×1 at 0.1642 0.9031 0.6432
Mg ×1 at 0.9260 0.8523 0.4388
Mg ×1 at 0.0389 0.6759 0.0526
Mg ×1 at 0.9719 0.3923 0.9038
Mg ×1 at 0.5803 0.9623 0.1791
Mg ×1 at 0.6603 0.1292 0.8993
Si ×1 at 0.6777 0.3264 0.0711
Si ×1 at 0.0377 0.7584 0.8323
Si ×1 at 0.1238 0.8654 0.2262
Si ×1 at 0.8575 0.3143 0.6993
Si ×1 at 0.4848 0.7004 0.3395
Si ×1 at 0.3509 0.2567 0.6957
Si ×1 at 0.1533 0.3260 0.2326
Si ×1 at 0.5981 0.7714 0.8600
Si ×1 at 0.9169 0.6364 0.2817
Si ×1 at 0.0648 0.4813 0.5675
Si ×1 at 0.1973 0.0443 0.8267
Si ×1 at 0.2069 0.9763 0.0459
Si ×1 at 0.8428 0.1886 0.2476
Si ×1 at 0.4694 0.5194 0.7763
Si ×1 at 0.2904 0.2822 0.0597
Si ×1 at 0.5779 0.6895 0.0406
Si ×1 at 0.7049 0.1433 0.5874
Si ×1 at 0.4139 0.9300 0.4654
Volume 255.5 Å³ per formula unit, formation energy 2.48 eV per formula unit

---

Mg5Si6
Space group P-1 (No. 2), 22 atoms in the conventional cell
Cell: a = 4.196 Å, b = 6.754 Å, c = 14.317 Å, α = 80.51 °, β = 86.44 °, γ = 87.52 °
Mg ×2 at 0.6861 0.6090 0.7410
Mg ×2 at 0.8825 0.2956 0.1092
Mg ×2 at 0.7647 0.5301 0.4043
Mg ×2 at 0.8024 0.7257 0.1737
Mg ×2 at 0.8071 0.0545 0.3288
Si ×2 at 0.6354 0.9569 0.8109
Si ×2 at 0.7264 0.2453 0.6931
Si ×2 at 0.6357 0.4302 0.9319
Si ×2 at 0.7501 0.7828 0.5524
Si ×2 at 0.2676 0.9317 0.0410
Si ×2 at 0.7339 0.1522 0.5404
Volume 199.6 Å³ per formula unit, formation energy 0.67 eV per formula unit

---

Mg4Si3
Space group I222 (No. 23), 28 atoms in the conventional cell
Cell: a = 5.904 Å, b = 7.322 Å, c = 12.026 Å
Mg ×8 at 0.7506 0.8402 0.9120
Mg ×4 at 0.0000 0.5000 0.7895
Mg ×4 at 0.0000 0.0000 0.6960
Si ×8 at 0.2530 0.2990 0.6402
Si ×4 at 0.7101 0.0000 0.5000
Volume 130.0 Å³ per formula unit, formation energy 0.12 eV per formula unit

---

Mg2Si
Space group P1 (No. 1), 12 atoms in the conventional cell
Cell: a = 5.899 Å, b = 5.926 Å, c = 7.405 Å, α = 90.84 °, β = 91.10 °, γ = 119.75 °
Mg ×1 at 0.4894 0.4953 0.4934
Mg ×1 at 0.4290 0.9549 0.4818
Mg ×1 at 0.8760 0.1913 0.1823
Mg ×1 at 0.1459 0.8194 0.8231
Mg ×1 at 0.1733 0.3382 0.8312
Mg ×1 at 0.8907 0.6949 0.2014
Mg ×1 at 0.3824 0.1954 0.1376
Mg ×1 at 0.6655 0.8436 0.8417
Si ×1 at 0.6680 0.3340 0.8139
Si ×1 at 0.3668 0.6833 0.1494
Si ×1 at 0.9743 0.0227 0.5118
Si ×1 at 0.9388 0.4273 0.5325
Volume 56.2 Å³ per formula unit, formation energy 0.12 eV per formula unit

---

Mg9Si5
Space group P1 (No. 1), 28 atoms in the conventional cell
Cell: a = 7.332 Å, b = 7.495 Å, c = 11.043 Å, α = 92.12 °, β = 94.64 °, γ = 114.96 °
Mg ×1 at 0.2357 0.9208 0.5912
Mg ×1 at 0.6416 0.1079 0.3739
Mg ×1 at 0.9963 0.2558 0.6105
Mg ×1 at 0.8500 0.5553 0.4640
Mg ×1 at 0.6238 0.8493 0.5917
Mg ×1 at 0.3263 0.2678 0.4388
Mg ×1 at 0.5929 0.0284 0.1012
Mg ×1 at 0.3205 0.7691 0.8655
Mg ×1 at 0.0146 0.8423 0.0256
Mg ×1 at 0.1160 0.3368 0.9025
Mg ×1 at 0.3009 0.2378 0.1621
Mg ×1 at 0.5681 0.5551 0.0083
Mg ×1 at 0.1918 0.8353 0.3001
Mg ×1 at 0.6662 0.1584 0.8323
Mg ×1 at 0.0456 0.3888 0.2743
Mg ×1 at 0.8893 0.5734 0.7658
Mg ×1 at 0.5350 0.6717 0.3005
Mg ×1 at 0.4282 0.4482 0.7180
Si ×1 at 0.9179 0.9955 0.2257
Si ×1 at 0.9270 0.9427 0.4406
Si ×1 at 0.0565 0.9842 0.7780
Si ×1 at 0.3434 0.1411 0.9355
Make no mistake. As foul as he is, Trump and the small-time, Fortress America bosses he serves are not the biggest danger to our class!
Voting has never protected workers’ “rights”
Elections are a tool the capitalists use to settle their differences while diverting workers’ rage from the source of all our problems—the profit system. Voting has never resulted in substantial or long-lasting change. The Democratic Party misleaders are working overtime to scare workers into turning out for Jim Crow Joe and Top Cop Kamala Harris to preserve the Affordable Care Act (which leaves tens of millions uninsured) and women’s abortion rights (already dismantled in much of the country). In reality, the health care of our class has been gutted over decades by the likes of cutbacks king Andrew Cuomo as well as by Republicans. Last year, just before the pandemic, cities run mostly by Democrats were closing hospitals at a rate of nearly 30 per month! The impact was especially lethal for poor Black and Latin communities (US News, July 10, 2019).
The debate around a woman’s right to “choose” is inextricably tied to racism.  While abortion rates have broadly declined over the last 15 years, it’s the racist inequalities of capitalism that lead Black women to choose abortions at higher rates.  Indeed, “from mass incarceration to maternal and infant mortality...The best way to reduce abortions is to address the difficult circumstances that lead so many black women to end their pregnancies” (New York Times, 7/6/2019). We know that racism and sexism are inherent to capitalism and class society. No capitalist sell-out or stooge will ever care about our wellbeing or our children’s future!  
The liberals’ panic over Black workers’ loss of the “right” to vote obscures more racist history. In 1865, the 13th Amendment ended chattel slavery while sanctioning the enslavement of Black workers in prisons and jails and ignoring the racist terror of the Black Codes and Jim Crow. Exactly 100  years later, the U.S. Congress passed both the Voting Rights Act and Lyndon Johnson’s Law Enforcement Assistance Act, the first giant step toward militarized local police and mass incarceration. In the upcoming election, more than 5 million workers will be prohibited from voting because of a felony conviction in the criminal injustice system. Black workers are four times more likely to be barred from choosing their next exploiter (
Joe Biden—class enemy #1
For nearly half a century, Biden has played a lead role in building racism, sexism, and war while serving the interests of finance capital. Jim Crow Joe’s career took off in the 1970s in the U.S. Senate, where he opposed busing for school integration.  By the early 1980s, Biden was busy legislating racist police terror and mass incarceration, partnering with gutter segregationist Strom Thurmond to legalize the seizure of property from poor workers and use it to buy military-style weapons for cops.
In 1988, Biden co-authored the infamous “100-to-1” law that targeted Black and Latin workers with mandatory 10-year sentences for possessing small amounts of crack cocaine.  In 1994, he decried “predators on our streets” and led the charge for Bill Clinton’s Crime Bill, which doubled the U.S. prison population and caged generations of Black and Latin workers. Biden’s slogan sounded a lot like Trump: “Lock the SOB’s up!” (NYT, 6/25/19). To this day, after another year of mostly unpunished lynchings by the Klan-in-Blue, the Democratic candidate supports even more funding for mad dog cops (The Hill, 8/5).
A loyal imperialist front man, Biden cheered on NATO’s bombing of Kosovo, the better to secure an oil pipeline for U.S. refineries. He supported the U.S. invasion of Iraq that killed hundreds of thousands of civilians. As vice president, he backed the Barack Obama drone wars that murdered uncounted helpless families and children.
Kamala Harris—class enemy #2
As district attorney in San Francisco and later as California’s state attorney general, Top Cop Harris  “fought tooth and nail to uphold wrongful convictions” (, 1/31/19). The cops’ racial profiling of Black workers flourished on her watch. At a time when murders-by-cop were at historic highs, Harris’s office backed useless reforms like body cameras and police force “diversity” while refusing to prosecute even the most notorious cases (New York Times, 8/9).  
In her inaugural as attorney general, Harris threatened parents of truant children with “the full force and consequences of the law”—and then laughed at the backlash (, 1/30/19). Instead of creating programs to support working parents, she criminalized them.
 When and if she becomes the first Black and Asian woman to be vice president,Harris’s shameful history as a servant of the racist, sexist ruling class exposes the dead end of identity politics.
Biden and Harris say they’ll restore “progressive” income and corporate tax hikes to squeeze the wealthy to finance the next inter-imperialist conflict, most likely with China. But while the finance capital bosses know they need to discipline their own degenerate class, it is ultimately our class who will pay the ultimate sacrifice for U.S. imperialism. These Big Fascist rulers know they need a committed, patriotic military composed of working-class Black, white, Latin and Asian workers, all united behind the bosses’ bloody wars for profit. That’s a big reason why the liberals are so desperate to get the isolationist, white nationalist Trump out of office. For ExxonMobil and JPMorgan Chase, Trump’s worst offense is his refusal to invest blood and treasure in the defense of their failing empire.
We need revolution for workers’ power
=====
Crystal structures (computed, ±5 kJ/mol per atom)

### PuVO3
Space group Pnma (No. 62), 20 atoms in the conventional cell
Cell: a = 5.630 Å, b = 7.674 Å, c = 5.399 Å
Pu ×4; neighbours 9 O at 2.33–3.15 Å
V ×4; neighbours 6 O at 1.98–2.04 Å
O ×8; neighbours 2 V at 2.00–2.04 Å, 3 Pu at 2.35–2.67 Å
O ×4; neighbours 2 V at 1.98 Å, 3 Pu at 2.33–3.15 Å
Volume 58.3 Å³ per formula unit, formation energy -1494 kJ/mol

### RbRuH18N6Cl4O8
Space group R-3 (No. 148), 114 atoms in the conventional cell
Cell: a = 7.086 Å, c = 27.088 Å
Rb ×3; neighbours 6 O at 2.93 Å, 8 Cl at 3.34–4.12 Å
H ×18; neighbours 1 N at 1.02 Å
H ×18; neighbours 1 N at 1.02 Å
H ×18; neighbours 1 N at 1.02 Å
Ru ×3; neighbours 6 N at 2.10 Å
N ×18; neighbours 3 H at 1.02 Å, 1 Ru at 2.10 Å
Cl ×6; neighbours 4 O at 1.44 Å, 3 Rb at 4.12 Å
Cl ×6; neighbours 1 Rb at 3.34 Å
O ×18; neighbours 1 Cl at 1.44 Å, 1 Rb at 2.93 Å
O ×6; neighbours 1 Cl at 1.44 Å
Volume 392.6 Å³ per formula unit, formation energy -1792 kJ/mol

### BNCl4
Space group P1 (No. 1), 18 atoms in the conventional cell
Cell: a = 6.912 Å, b = 7.070 Å, c = 9.575 Å, α = 88.67 °, β = 88.15 °, γ = 73.40 °
B ×1; neighbours 1 N at 1.26 Å, 1 Cl at 1.67 Å
B ×1; neighbours 2 N at 1.39–1.47 Å, 1 Cl at 1.76 Å
B ×1; neighbours 1 N at 1.46 Å, 2 Cl at 1.73 Å
N ×1; neighbours 1 B at 1.46 Å, 1 Cl at 1.64 Å
N ×1; neighbours 2 B at 1.26–1.39 Å
N ×1; neighbours 1 B at 1.47 Å, 1 Cl at 1.65 Å
Cl ×1; neighbours 1 Cl at 1.99 Å
Cl ×1; neighbours 1 B at 1.67 Å
Cl ×1; neighbours 1 N at 1.64 Å
Cl ×1; neighbours 1 B at 1.76 Å
Cl ×1; neighbours 1 Cl at 1.99 Å
Cl ×1; neighbours 1 B at 1.74 Å
Cl ×1; neighbours 1 B at 1.73 Å
Cl ×1; neighbours 1 Cl at 1.99 Å
Cl ×1; neighbours 1 Cl at 2.01 Å
Cl ×1; neighbours 1 Cl at 2.01 Å
Cl ×1; neighbours 1 N at 1.65 Å
Cl ×1; neighbours 1 Cl at 1.99 Å
Volume 149.4 Å³ per formula unit, formation energy -121 kJ/mol


Mixtures of solids and their lowest-energy products at 0 K (computed, from a machine-learned potential)

NaF + XeF4: no products of lower energy found

Tl2O3 + 3 Zn = 2 Tl + 3 ZnO
Formation energies (kJ/mol): Tl2O3 −409.0; Zn 0.0; Tl 0.0; ZnO −352.3.
ΔE = 2×(0.0) + 3×(−352.3) − 1×(−409.0) − 3×(0.0) ≈ −648 ± 15 kJ/mol

BI3 + NdI3: no products of lower energy found

AuF3 + Tl = Au + TlF3
Formation energies (kJ/mol): AuF3 −370; Tl 0; Au 0; TlF3 −734.
ΔE = 1×(0) + 1×(−734) − 1×(−370) − 1×(0) = −364 ± 10 kJ/mol

3 ZnTe + 4 Mn = 3 MnTe + MnZn3
Formation energies (kJ/mol): ZnTe −117; Mn 0; MnTe −114; MnZn3 −26.
ΔE = 3×(−114) + 1×(−26) − 3×(−117) − 4×(0) = −17 ± 40 kJ/mol

OsTe2 + IrTe2: no products of lower energy found

Ho2Se3 + ReSe2: no products of lower energy found

21 SiI4 + 28 Bi = Bi9I2 + 19 BiI + 21 SiI3
Formation energies (kJ/mol): SiI4 −207; Bi 0; Bi9I2 −113; BiI −53; SiI3 −160.
ΔE = 1×(−113) + 19×(−53) + 21×(−160) − 21×(−207) − 28×(0) = −133 ± 80 kJ/mol

CeI3 + BaI2: no products of lower energy found

MgS + 2 Na = Mg + Na2S
Formation energies (kJ/mol): MgS −337; Na 0; Mg 0; Na2S −372.
ΔE = 1×(0) + 1×(−372) − 1×(−337) − 2×(0) = −35 ± 13 kJ/mol
=====
Even as much of the summer’s militant antiracist fightback has been diverted into futile voting, Progressive Labor Party must continue to lead our coworkers and friends into the class struggle. We must immerse ourselves in mass movements and reform battles while turning them into schools for communism. No matter who occupies the White House in January, the bosses will keep moving toward fascism and war; the crisis of their system demands it. Now is the time to plant the seeds for communist revolution. Now is the time to overcome workers’ fear and cynicism—to prepare our class to move from the ballot box to the streets . Join Progressive Labor Party! Fight for communism!